“It’s all about ability and fit. When companies have leaders committed to establishing and managing both, the benefits of hiring people with disabilities far outweigh the investment,” says Mike Brewster, Chief Production Officer, at Monin, a manufacturer of premium flavorings for cocktails, coffees, teas, and more, and a member of the Bay Area Manufacturers Association (BAMA).
In 2015, Mike and other team members from Monin attended a local Disability Employment Awareness Celebration. This is where they were first introduced to Jacob Solar, and everything about the young man impressed them. Jacob was receiving an award for his work at TSE Industries, Inc. Later that fall, Mike received a call from TSE human resource manager, Michelle Hinz-Prange. TSE had run out of work for Jacob, and Michelle strongly recommended that Monin consider hiring him at their facility. Having had a prior positive experience hiring a person with a disability, it was an easy choice for Mike and his team. For Monin, hiring Jacob was putting company values into practice.
Many manufacturers have little experience supervising employees with disabilities, and often have concerns about safety. However, Mike and his team found that with thoughtful leadership, most of the challenges are easily overcome. Monin engages managers and supervisors to identify work tasks and job functions that can be done safely and with minimal risk.
When you hire a person with a disability, research consistently shows that you get a more loyal employee who will work harder and have lower absenteeism and turnover. Jacob is a great example of these attributes. He is very independent, is always on time, and has never missed a day of work. He’s even taken the initiative to move from part-time to full-time work so he is eligible to have health insurance. But, most of all, he is open and honest. Working alongside Jacob has taught others at Monin that open dialogue, done in a respectful way, is an effective way to work together.
A diverse and inclusive workplace starts at the top, says Allison Chase, who manages The Able Trust’s business leadership and exchange program, known as the ABLE Network. The more intentional and direct that business leaders are in their commitment, the more likely it is that others within the company will follow their lead.
If your company is ready to engage an inclusive workforce, consider these tips from The Able Trust to help chart your course:
____________
Crystal structure (computed, ±3 kJ/mol per atom)

S2O5F2
Space group P-42_1c (No. 114), 36 atoms in the conventional cell
Cell: a = 7.455 Å, c = 9.151 Å
S ×8 at 0.5783 0.1729 0.6371
O ×8 at 0.5257 0.7921 0.5125
O ×8 at 0.3863 0.7038 0.7487
O ×4 at 0.5000 0.0000 0.2204
F ×8 at 0.5932 0.2560 0.0864
Volume 127.2 Å³ per formula unit, formation energy -1279 kJ/mol
____________
The piece goes on here.
- · Focus on abilities, not perceived barriers. Workers with disabilities are loyal and flexible problem-solvers with longer-than-average job tenure.
Next comes a table of results. The piece continues afterwards.
+++
Crystal structures (computed, ±3 kJ/mol per atom)

CaFe2O5
Space group Pmmn (No. 59), 16 atoms in the conventional cell, origin choice 2
Cell: a = 3.467 Å, b = 11.199 Å, c = 5.009 Å
Ca ×2 at 0.7500 0.7500 0.1111; neighbours 8 O at 2.40–2.48 Å
Fe ×4 at 0.2500 0.5975 0.5843; neighbours 5 O at 1.70–1.98 Å
O ×2 at 0.7500 0.2500 0.5453; neighbours 2 Fe at 1.83 Å, 2 Ca at 2.44 Å
O ×4 at 0.7500 0.5704 0.4013; neighbours 3 Fe at 1.88–1.98 Å, 1 Ca at 2.48 Å
O ×4 at 0.2500 0.8698 0.9149; neighbours 1 Fe at 1.70 Å, 2 Ca at 2.40 Å
Volume 97.2 Å³ per formula unit, formation energy -1386 kJ/mol

CaFe18O26
Space group P1 (No. 1), 45 atoms in the conventional cell
Cell: a = 5.128 Å, b = 5.835 Å, c = 17.300 Å, α = 90.04 °, β = 98.06 °, γ = 106.73 °
Ca ×1 at 0.6066 0.3986 0.7713; neighbours 9 O at 2.29–3.11 Å
Fe ×1 at 0.9935 0.7506 0.5009; neighbours 6 O at 2.08–2.12 Å
Fe ×1 at 0.9995 0.2507 0.5005; neighbours 6 O at 2.05–2.18 Å
Fe ×1 at 0.7250 0.6804 0.9581; neighbours 6 O at 1.95–2.14 Å
Fe ×1 at 0.7173 0.1780 0.9553; neighbours 6 O at 1.92–2.11 Å
Fe ×1 at 0.2859 0.8220 0.0411; neighbours 6 O at 1.86–2.12 Å
Fe ×1 at 0.2909 0.3219 0.0441; neighbours 6 O at 1.86–2.27 Å
Fe ×1 at 0.5178 0.6310 0.5832; neighbours 6 O at 1.93–2.15 Å
Fe ×1 at 0.5127 0.1298 0.5835; neighbours 6 O at 1.91–2.07 Å
Fe ×1 at 0.4759 0.8705 0.4182; neighbours 6 O at 1.85–2.17 Å
Fe ×1 at 0.4798 0.3705 0.4174; neighbours 6 O at 1.85–2.15 Å
Fe ×1 at 0.1681 0.5442 0.8750; neighbours 6 O at 1.87–2.25 Å
Fe ×1 at 0.1241 0.0286 0.8687; neighbours 6 O at 1.85–2.26 Å
Fe ×1 at 0.8588 0.9627 0.1343; neighbours 5 O at 1.78–2.23 Å
Fe ×1 at 0.8640 0.4640 0.1344; neighbours 5 O at 1.78–2.24 Å
Fe ×1 at 0.0681 0.5228 0.6715; neighbours 5 O at 1.82–2.07 Å
Fe ×1 at 0.0249 0.0058 0.6777; neighbours 5 O at 1.81–2.17 Å
Fe ×1 at 0.9432 0.9847 0.3230; neighbours 5 O at 1.77–2.21 Å
Fe ×1 at 0.9461 0.4838 0.3228; neighbours 5 O at 1.77–2.26 Å
O ×1 at 0.0209 0.0126 0.9917; neighbours 5 Fe at 2.05–2.26 Å
O ×1 at 0.0278 0.4988 0.9933; neighbours 5 Fe at 2.03–2.25 Å
O ×1 at 0.2406 0.5539 0.7721; neighbours 2 Fe at 1.82–1.87 Å, 2 Ca at 2.31–3.11 Å
O ×1 at 0.2398 0.0634 0.7719; neighbours 2 Fe at 1.81–1.85 Å, 1 Ca at 2.29 Å
O ×1 at 0.7511 0.9358 0.2281; neighbours 2 Fe at 1.77 Å
O ×1 at 0.7541 0.4378 0.2279; neighbours 2 Fe at 1.77 Å
O ×1 at 0.4196 0.8615 0.9300; neighbours 5 Fe at 2.03–2.18 Å
O ×1 at 0.4261 0.3483 0.9244; neighbours 5 Fe at 2.03–2.27 Å, 1 Ca at 2.91 Å
O ×1 at 0.5826 0.6454 0.0654; neighbours 5 Fe at 2.04–2.24 Å
O ×1 at 0.5860 0.1484 0.0647; neighbours 5 Fe at 2.04–2.23 Å
O ×1 at 0.8786 0.7077 0.8602; neighbours 3 Fe at 1.92–1.97 Å, 1 Ca at 2.35 Å
O ×1 at 0.8752 0.2269 0.8604; neighbours 3 Fe at 1.92–2.01 Å, 1 Ca at 2.34 Å
O ×1 at 0.1118 0.7785 0.1296; neighbours 3 Fe at 1.86–1.92 Å
O ×1 at 0.1139 0.2758 0.1320; neighbours 3 Fe at 1.86–1.92 Å
O ×1 at 0.7815 0.6844 0.6777; neighbours 3 Fe at 1.93–1.98 Å, 1 Ca at 2.40 Å
O ×1 at 0.7792 0.2071 0.6754; neighbours 3 Fe at 1.91–2.01 Å, 1 Ca at 2.40 Å
O ×1 at 0.2012 0.7997 0.3325; neighbours 3 Fe at 1.85–1.92 Å
O ×1 at 0.2035 0.2994 0.3319; neighbours 3 Fe at 1.85–1.93 Å
O ×1 at 0.2366 0.8192 0.6110; neighbours 5 Fe at 2.06–2.17 Å
O ×1 at 0.2474 0.3050 0.6159; neighbours 5 Fe at 2.05–2.18 Å, 1 Ca at 2.99 Å
O ×1 at 0.7408 0.6884 0.3932; neighbours 5 Fe at 2.03–2.26 Å
O ×1 at 0.7407 0.1858 0.3913; neighbours 5 Fe at 2.04–2.21 Å
O ×1 at 0.7314 0.9420 0.5318; neighbours 5 Fe at 2.05–2.17 Å
O ×1 at 0.7317 0.4274 0.5300; neighbours 5 Fe at 2.05–2.15 Å
+++
- · Secure support for hiring and assistive technologies. There are many agencies already in your community, as well as tax credits and grants, that can assist and reimburse employers with everything from hiring to training to accommodations.
- · Join the ABLE Network. The ABLE Network is a B2B/peer-to-peer program for business leaders committed to diversity and inclusion. The network fosters business-to-business learning and best practices for disability workforce inclusion. To find out more about how you can enhance your business impact, contact us at Business@AbleTrust.org.
Jacob’s first day at Monin happened to be Mike Brewster’s birthday. He says, “it was a great birthday present…hiring people with disabilities is a win-win with bottom line benefits when done right!”